Electronics Forum | Mon Jun 11 22:11:23 EDT 2001 | davef
Have three or four contact assemblers quote your product. That becomes the "put-up or shut-up" number for your in-house assembly operation.
Unrelated to the text above, numbers from a calculation:
<<<
**Enthalpies of isomers of C13H17OP (computed, isolated molecules, 298.15 K, ±1 kJ/mol)**

isomer: ΔH relative to the lowest isomer listed (kJ/mol)
- CP(C)[C@H](C=O)/C=C\Cc1ccccc1: 5.8
- CP(C)[C@H](C=O)/C=C/Cc1ccccc1: 0.0


Geometry of CC(=O)c1cc(O)ccc1C(N)=O, C9H9NO3, calculated (gas phase, Å, at the energy minimum)

22
C9H9NO3
C 1.755 0.463 0.014
H 0.725 -0.281 2.307
H -2.369 -1.607 3.166
H -2.588 -0.765 -1.293
H 1.575 -0.326 -2.339
H 1.502 2.526 0.420
H 3.166 1.927 0.654
H 0.862 0.242 -3.828
C 0.015 -0.400 1.501
H 1.880 1.585 1.845
C -2.181 -1.067 0.790
C -0.588 -0.214 -0.839
H -3.166 -1.454 1.016
C -1.234 -0.925 1.798
O -1.475 -1.265 3.091
C 2.113 1.701 0.789
C 0.356 -0.062 0.191
C -1.855 -0.695 -0.503
N 0.791 0.047 -2.846
O -1.412 0.505 -2.936
C -0.435 0.153 -2.293
O 2.562 -0.090 -0.706

Rotational constants (GHz): 1.057, 0.697, 0.455
>>>
The text goes on here.
Electronics Forum | Thu Jun 07 13:08:18 EDT 2001 | Vince
Our company is considering venturing into new territory and developing an electronic product. Would anyone have any links to sites that offer general information on developing cost for electronic manufacture? Essentially, I'd like to find out what
Electronics Forum | Mon Feb 24 01:24:01 EST 2020 | sarason
http://members.iinet.net.au/~sarason/ sarason
Electronics Forum | Tue Feb 25 17:15:08 EST 2020 | SMTA-Alex
All the TM feeders are obsolete. So, you won't find anything on them from Mycronic. The TM8FC is the one you want for 0402s.
-- numbers from a calculation --
____________
# Acidities (computed, gas phase, 298.15 K, from a machine-learned potential, ±0.6 kcal/mol)

## O=CCC(=O)Cc1ccccc1

ion formed	atom	deprotonation enthalpy (kcal/mol)
O=C[CH-]C(=O)Cc1ccccc1	C	334.8
O=CCC(=O)[CH-]c1ccccc1	C	340.6

## COCN(C)C(=O)Cc1ccncc1

ion formed	atom	deprotonation enthalpy (kcal/mol)
COCN(C)C(=O)[CH-]c1ccncc1	C	344.5

## Cc1ccc2nc(C(C)(C)C)[nH]c2c1

ion formed	atom	deprotonation enthalpy (kcal/mol)
Cc1ccc2nc(C(C)(C)C)[n-]c2c1	N	341.0
____________
Electronics Forum | Sun Feb 23 14:29:30 EST 2020 | midast
Hi We are looking on buying a used MY19. When comparing, the TPSYS version seems to be a major thing. What is TPSYS? Firmware? OS Version? How much does a TPsys upgrade cost? Is it something I can do? Can TM8 feeders handle 0402 reliably? I saw th
Electronics Forum | Tue Feb 25 16:33:47 EST 2020 | midast
The piece is interrupted here by a table of results:
Enthalpies of isomers of C9H12O (calculated, isolated molecules, 298.15 K, ±0.2 kcal/mol):

| isomer | enthalpy above the lowest of these (kcal/mol) |
| --- | --- |
| C=C/C=C/C=C/C=C/CO | 0.0 |
| C=C/C=C/C=C/C=C\CO | 1.6 |
| C=C/C=C/C=C\C=C\CO | 1.5 |
| C=C/C=C/C=C\C=C/CO | 3.3 |


Geometry, calculated (gas phase, Å, at the energy minimum):

33
C11H12N4O4S2
C 1.3892 0.2046 -3.1845
C -0.5716 -0.5981 1.1663
N 0.5182 1.4915 1.7281
H -4.7070 -1.2296 1.7266
H -4.1498 0.3130 2.4162
C 0.5595 0.2026 1.4620
O -2.9157 2.1145 1.5200
N 1.5203 -0.5691 -2.1009
N -0.6578 2.1191 1.7346
C -3.8460 -0.6765 2.0849
H -2.6812 3.0331 1.7072
O 3.1248 0.5456 1.7745
N 2.4425 -1.0204 -0.0362
C 2.8321 1.8760 -2.2925
C 2.3174 -0.1309 -1.1299
S -0.4685 -2.3176 0.7854
C -1.7586 1.4366 1.5002
S 2.2059 -0.4993 1.5074
H -2.3495 -2.0392 -0.7181
H 3.6437 1.3726 -0.3536
C 3.0067 1.0811 -1.1728
C -1.7901 0.0533 1.2251
H 1.8603 2.0228 -4.2174
C 2.0110 1.4342 -3.3254
H -3.3673 -1.2225 2.8971
H -0.7677 -1.7477 -1.5257
H 3.3437 2.8251 -2.3632
H -1.2750 -3.3993 -1.1225
O -2.9491 -0.5901 0.9677
C -1.3176 -2.3571 -0.8126
H 0.7478 -0.1843 -3.9645
O 2.1436 -1.6747 2.3071
H 1.9057 -1.8696 -0.1906
SMILES: COc1c(O)nnc(S(=O)(=O)Nc2ccccn2)c1SC

32
C8H11N7O5S
H -2.6504 -4.8405 -0.6233
H -1.0218 -4.4372 -1.2537
O -1.4088 -3.0415 1.1610
N 0.0321 -1.9970 -1.7243
C 0.4188 2.2025 2.2644
N -0.6806 3.8303 1.0615
S -2.0577 -2.6951 -0.0676
H 2.3602 2.5507 -1.7813
O -0.1681 2.1564 -2.3989
C -2.0440 -4.0934 -1.1313
C 0.3066 2.0721 -0.0521
N 0.7021 -0.9086 -2.0222
O 0.8025 1.7813 3.4729
C 0.5666 1.4890 -1.4361
O -3.3576 -2.1091 -0.0569
H -0.6923 2.8316 -1.9387
H 2.1707 1.1104 -2.7949
H 2.6283 0.9318 -1.0875
N -0.9507 -0.2892 -0.6782
H 1.5450 -1.5991 1.6294
O 1.4532 0.3380 1.0682
C 1.1398 -0.6822 2.0419
H -2.4885 -3.8179 -2.0829
C -0.9619 -1.5908 -0.9104
H 0.0613 -0.7795 2.1474
N -0.3910 3.2092 -0.0563
C 2.0411 1.5113 -1.7941
H 1.5998 -0.4514 2.9966
N -0.2718 3.3336 2.2111
N 0.1030 0.0785 -1.3864
C 0.7496 1.4768 1.1166
H 0.4644 2.4290 4.1060
SMILES: COc1c(O)nnnc1[C@](C)(O)n1nnc(S(C)(=O)=O)n1

22
C8H5F6NO2
N -1.9269 -0.3160 -1.4798
H 1.5896 -2.0055 2.3217
F 0.9206 3.3108 0.8670
C -1.4082 -2.5444 -0.6753
C -1.0902 -1.0644 -0.7691
C -0.5499 1.5895 -0.9832
H -0.3848 2.6468 -1.1092
F -0.4547 -3.2824 -1.2486
C 1.8324 2.5086 0.3215
C 0.8501 -1.3048 1.9506
F 2.9527 2.6208 1.0014
H -0.1383 -1.5816 2.3143
C 0.3141 0.7889 -0.2550
H -2.3485 1.5778 -2.1467
O 1.4644 1.2064 0.3736
O 0.8924 -1.4119 0.5226
C -1.6536 0.9823 -1.5712
F -2.5569 -2.8400 -1.2615
F 2.0431 2.9252 -0.9231
C 0.0471 -0.5772 -0.1280
H 1.1040 -0.2964 2.2717
F -1.4984 -2.9325 0.6064
SMILES: COc1c(OC(F)(F)F)ccnc1C(F)(F)F

24
C8H5F3N4O4
H -3.7965 1.0590 -0.4129
N -0.5005 1.1399 1.7325
C -0.6936 0.1774 -0.5784
C -0.8559 -2.0465 -2.8848
O -1.9698 0.3817 -0.8834
N 2.8796 0.7545 2.7897
O 3.8906 0.2879 2.3017
O 2.7810 1.2706 3.9044
N 0.5529 1.2219 2.5313
C 1.4914 -0.6774 -1.2889
H 0.4820 1.6391 3.4463
C 1.3736 0.2340 0.7396
C -2.8256 1.0251 0.0672
H -2.8763 0.4509 0.9878
C 0.1149 -0.4455 -1.5085
C 1.6834 0.7117 2.0148
N 2.1462 -0.3601 -0.1947
O -0.4231 -0.7724 -2.7486
H 2.0498 -1.1513 -2.0861
F 0.1453 -2.9254 -2.8047
F -1.7456 -2.3858 -1.9566
C -0.0176 0.5336 0.6230
H -2.4727 2.0299 0.2823
F -1.4135 -2.1531 -4.0729
SMILES: COc1c(OC(F)(F)F)cnc2c([N+](=O)[O-])[nH]nc12

29
C8H12F3N2O3P
H 0.3568 0.9684 -2.4545
C 3.0727 1.9412 -2.0695
F -2.2714 -0.9687 3.3156
O 1.5320 0.0292 -0.3159
C -2.4989 -0.0323 -0.4307
H 2.1201 -2.3991 0.5752
O -2.0234 -2.5281 1.7431
(end of the data)
Thanks för the reply. I can't find any info on any feeders/magazines except for the Agillis. What is the difference between tm8,tm8c and tm8fc? Tried to search for Fp feeders also no luck. I've got an account on Myspace on mycronics. There's also
Electronics Forum | Tue Feb 25 15:28:07 EST 2020 | SMTA-Alex
TPSys is the machine operating system, proprietary from Mydata (Mycronic, now). It's based on Linux. You have to purchase the upgrades from Mycronic. Depending on which version you're upgrading from, the cost might vary. If the machine you're buying
Electronics Forum | Thu Nov 01 06:08:42 EST 2001 | John Paul
Hi,Just wondering about the usage of diaster recovery planning for engineering.Due to the current climate we have been asked to develop a plan by a major O.E.M customer. just looking for input from other sites on the layout, proceedure etc. Risk ass
Electronics Forum | Thu Jul 18 09:31:11 EDT 2002 | Mark S.
As part of our Efficiency Improvement Plan I have been tasked at determining the Key Production Indicators from available production data. So I thought I would ask others what they thought were 1) the top production indicators for their facilites 2)
Electronics Forum | Fri Mar 12 08:42:53 EST 1999 | Wayne Bracy
Steve: Basic, there are 5 P's Prior Planning Prevents Poor Performance or Prior Planning Prevents Piss Poor Performance if you like 6 P's Wayne